Fort and Shalamar Gardens in Lahore
Factors affecting the property in 1999*
- Ground transport infrastructure
- Water infrastructure
International Assistance: requests for the property until 1999
Total amount approved : 71,000 USD
1999 | Archaeological, soil and design research and the ... (Approved) | 10,000 USD |
1999 | Signage on-site at the Fort and Shalimar Gardens of ... (Approved) | 5,000 USD |
1981 | Emergency restoration work at Lahore Fort (Approved) | 44,000 USD |
1981 | Emergency restoration work at Shalimar Gardens (Approved) | 12,000 USD |
Missions to the property until 1999**
October 1999: World Heritage Centre mission
Information presented to the Bureau of the World Heritage Committee in 1999
New information: In 1997, a request for Technical Co-oporation was submitted by the Pakistan authorities for the “development of Shalamar Gardens”, which aimed at restoring the gardens to the original Mughal pattern by removing the plantations and additions of the latest period. However, as the request did not address urgent conservation problems of the gardens and its monuments, a mission by an ICOMOS expert was organized by the World Heritage Centre in October-November 1998 to assess repair needs, to report on the state of conservation of the gardens and landscape, and to make recommendations for future action following international conservation norms. An evaluation of the Master Plan for the Preservation and Restoration of Shalamar Gardens Lahore (April 1998) was also undertaken.
Despite the commendable efforts made by the responsible authorities within their limited financial resources, the ICOMOS expert reported on the general state of disrepair of the structural components and buildings of the Shalamar Gardens. The expert noted with concern that due to the recent development around the gardens, inner and outer ground levels differ, resulting in damage to the peripheral walls caused by moisture and efflorescence. The deterioration of the water channels of the fountains is leading to water leakage, and the Gardens on the three terraces no longer have the historical layout nor the greenery of the Mughal period. The mission made 17 recommendations, which were presented to the authorities of Pakistan in February 1999.
A follow-up mission was undertaken by a World Heritage Centre staff member in March 1999, to assist the authorities of Pakistan in submitting a request for international assistance to address recommendations made by the ICOMOS expert. During the mission, the authorities of Pakistan adopted all 17 recommendations and a request for preparatory assistance was formulated addressing five of the 17 recommendations. However, this request has not been officially submitted by the authorities of Pakistan to date.
During the World Heritage Centre staff mission, the state of conservation of the Fort of Lahore was also examined. The mission expressed concern about the lack of an overall Management Plan and the use of non-traditional building material for the restoration of the various monuments composing Lahore Fort. In view of the large number of visitors to the site, an urgent need for a Master Plan for enhanced management was identified.
The Pakistan authorities brought the attention of the mission to the alarming deterioration of the Shish Mahal Pavilion’s Mirror Hall ceiling, where the convex mirror glass is cracking away from the carved stucco ceiling, and urgently requested international expert advice. An ICCROM reactive monitoring mission is expected to take place in May 1999 to assist the authorities in addressing the problems of structural stability of Shish Mahal and for appropriate conservation methodology for the ceiling. A report will be presented by ICCROM during the twenty-third session of the Bureau.
+++
## Relaxed crystal structures (computed, machine-learned potential, ±0.03 eV/atom)

Ba5P3O13
Space group P6_3/m (No. 176), 42 atoms in the conventional cell
Cell: a = 10.188 Å, c = 7.689 Å
Ba ×6 at 0.7337 0.9803 0.7500; neighbours 10 O at 2.62–3.59 Å
Ba ×4 at 0.3333 0.6667 0.5008; neighbours 9 O at 2.69–3.03 Å
P ×6 at 0.9636 0.3669 0.7500; neighbours 4 O at 1.54 Å
O ×6 at 0.5782 0.1222 0.7500; neighbours 1 P at 1.54 Å, 3 Ba at 2.63–2.69 Å
O ×12 at 0.2652 0.3492 0.4130; neighbours 1 P at 1.54 Å, 4 Ba at 2.70–3.59 Å
O ×6 at 0.3428 0.8639 0.7500; neighbours 1 P at 1.54 Å, 4 Ba at 2.74–3.54 Å
O ×2 at 0.0000 0.0000 0.7500; neighbours 3 Ba at 2.62 Å
Volume 345.6 Å³ per formula unit, formation energy -3.152 eV/atom

Ba4Cu6PrDyO14
Space group Pmmm (No. 47), 26 atoms in the conventional cell
Cell: a = 3.823 Å, b = 3.882 Å, c = 23.282 Å
Ba ×2 at 0.0000 0.0000 0.8392; neighbours 10 O at 2.74–2.97 Å
Ba ×2 at 0.0000 0.0000 0.3423; neighbours 10 O at 2.74–2.98 Å
Pr ×1 at 0.0000 0.0000 0.0000; neighbours 8 O at 2.43–2.45 Å
Dy ×1 at 0.0000 0.0000 0.5000; neighbours 8 O at 2.37–2.40 Å
Cu ×2 at 0.5000 0.5000 0.9241; neighbours 5 O at 1.93–2.24 Å
Cu ×2 at 0.5000 0.5000 0.4279; neighbours 5 O at 1.93–2.26 Å
Cu ×2 at 0.5000 0.5000 0.7486; neighbours 4 O at 1.85–1.94 Å
O ×2 at 0.5000 0.5000 0.8280; neighbours 2 Cu at 1.85–2.24 Å, 4 Ba at 2.74 Å
O ×2 at 0.5000 0.5000 0.3307; neighbours 2 Cu at 1.85–2.26 Å, 4 Ba at 2.74 Å
O ×2 at 0.0000 0.5000 0.9359; neighbours 2 Cu at 1.93 Å, 2 Pr at 2.45 Å, 2 Ba at 2.97 Å
O ×2 at 0.0000 0.5000 0.4396; neighbours 2 Cu at 1.93 Å, 2 Dy at 2.40 Å, 2 Ba at 2.98 Å
O ×2 at 0.5000 0.0000 0.7485; neighbours 2 Cu at 1.94 Å, 4 Ba at 2.85 Å
O ×2 at 0.5000 0.0000 0.9358; neighbours 2 Cu at 1.96 Å, 2 Pr at 2.43 Å, 2 Ba at 2.95 Å
O ×2 at 0.5000 0.0000 0.4395; neighbours 2 Cu at 1.96 Å, 2 Dy at 2.37 Å, 2 Ba at 2.96 Å
Volume 345.5 Å³ per formula unit, formation energy -2.092 eV/atom
+++
The page goes on here.
Action Required
The Bureau, upon examining the report of the ICOMOS expert and the World Heritage Centre, recommends the authorities of Pakistan to submit a request for international assistance for adequate protection of the Shalamar Gardens without further delay. The Bureau requests the relevant authorities of Pakistan to examine the possibility of formulating a plan for lowering the ground level immediately surrounding the peripheral walls of the Shalamar Gardens to its original level before recent additions.
The Bureau requests the World Heritage Centre to assist the authorities of Pakistan in requesting international assistance for formulating a Master Plan for enhanced management of Lahore Fort.
Conservation issues presented to the World Heritage Committee in 1999
Previous deliberations:
World Heritage Bureau, twenty-second extraordinary session - Chapter
World Heritage Bureau, twenty-third session – Chapter IV.72
New information:(For Fort and Shalamar Gardens of Lahore and Taxila Archaeological Remains)
Following the decisions of the Bureau at its twenty-third session, a mission was undertaken by a World Heritage Centre staff to Lahore and Karachi between 12 – 15 October 1999. At the time of the preparation of this document, consultations were being held with representatives of the Department of Archaeology and Museums and members of the National Technical Committee for the Preservation of the Shish Mahal, Lahore Fort. Political disturbance and change in Government during the midst of the mission may render necessary, another reactive monitoring mission when the new authorities responsible for decisions concerning the newly constructed football stadium at Bhir Mound in Taxila and those for the demobilised hydraulic works of the Shalamar Gardens are in place.
A full report on the findings of the mission will be presented at the twenty-third extraordinary session of the Bureau.
Summary of the interventions
Decisions adopted by the Committee in 1999
23 COM X.B.43
SOC: Taxila (Pakistan) & Fort and Shalamar Gardens of Lahore (Pakistan)
X.43 Taxila (Pakistan)
Fort and Shalamar Gardens of Lahore (Pakistan)
The Committee recalled the reports from the twenty-third ordinary and the twenty-third extraordinary session of the Bureau on the state of conservation of this property and adopted the following decision:
"The Committee examined the report of the Secretariat. The Committee expressed concern over the demolition of the 375-year old essential hydraulic works of the Shalamar Gardens, which had been carried out to enlarge the 4-lane Grand Trunk Road into a 6-lane motorway, as well as the completed football stadium built on the archaeological remains of Bhir Mound, the most ancient citadel site dating between 6th BC - 2nd AD within Taxila. In view of the ascertained threats undermining the authenticity and integrity of these two sites, the Committee requested the State Party to take urgent corrective measures to restore the hydraulic works at Shalamar Gardens, and to consider removing the football stadium negatively impacting upon the archaeological remains of Bhir Mound. The Committee requested the State Party to report on the actions taken for examination by the twenty-fourth session of the Bureau. Should the Bureau find that the World Heritage values have been compromised, it would recommend the Committee to consider inscription of these sites on the List of World Heritage in Danger at its twenty-fourth session, in view of the threats facing these sites.
Taking note of the need to elaborate a comprehensive management plan for both the Fort and Shalamar Gardens of Lahore, the Committee requested the World Heritage Centre to urgently organize a reactive monitoring mission by the advisory bodies to Lahore. The Committee requested that consultation on the proposals for protecting the Shish Mahal Mirrored Ceiling be undertaken by ICCROM with the national authorities, during this mission. The Committee requested the advisory bodies and the World Heritage Centre to report on findings and recommendations of the mission for examination by the twentyfourth session of the Bureau."
23 COM XV.6.3
International Assistance for Cultural Heritage submitted to the Chairperson
3. International Assistance for Cultural Heritage
The Committee noted that the following thirteen requests for a total amount of US$ 203,729 had been submitted for examination and approval by the Chairperson for cultural heritage:
3.AFRICA(a).I BOTSWANA Preparatory assistance
Tsolido nomination preparation
US$ 19,094 requested US$ 19,094 recommended for approval
3.AFRICA(a).IV KENYA Preparatory assistance
Preparation of the Lamu nomination dossier
US$ 15,924 requested US$ 15,924 recommended for approval
3.AFRICA(a).VI TOGO Preparatory assistance
Tentative List
US$ 18,085 requested US$ 18,085 recommended for approval
3.AFRICA(d).II TANZANIA Technical Co-operation
Radio calls & solar panels for the Ruins of Kilwa and Songo Mnara, the Ngorongoro Conservation Area
US$ 19,426 requested approval recommended after further clarification is received
3.ASIA(a).I CHINA Preparatory assistance
Expert Meeting & preparation of group nomination of ancient canal towns of Jiangnan, China
US$ 20,000 requested US$ 20,000 recommended for approval
3.ASIA(a).III INDIA Preparatory assistance
Nomination of Padmanabhapuram Palace, Tamil Nadu
US$ 15,000 requested US$ 16,362 recommended for approval
3.ASIA(c).III NEPAL & NORWAY Training assistance
Tourism training workshop in Kathmandu Valley
US$ 17,000 requested US$ 17,000 recommended for approval
3.ASIA(d).I PAKISTAN Technical Co-operation
Research & documentation for enhancement of Master Plan of Shalamar Gardens
US$ 10,000 requested US$ 10,000 recommended for approval
3.ASIA.(e).I REPUBLIC of KOREA Promotional assistance
Publication of World Heritage Fortress Cities seminar background documentation
US$ 10,000 requested US$ 10,000 recommended for approval
3.LATIN(b).I GUATEMALA Emergency assistance
Rehabilitation of Quirigua
US$ 32,248 requested US$ 27,248 recommended for approval
3.LATIN(b).II GUATEMALA Emergency assistance
Clean up and preventive measures for Antigua Guatemala
US$ 20,216 requested US$ 20,216 recommended for approval
3.LATIN(c).I BRAZIL Training assistance
Evaluation of CECRE regional training programme
US$ 14,800 requested US$ 14,800 recommended for approval
The page is interrupted here by a table of results:
Crystal structures (calculated, ±5 kJ/mol per atom)

CuGe7N10
Space group Pc (No. 7), 36 atoms in the conventional cell
Cell: a = 6.890 Å, b = 7.306 Å, c = 10.137 Å, β = 103.11 °
Cu ×2 at 0.9446 0.8984 0.6707
Ge ×2 at 0.5475 0.9812 0.8237
Ge ×2 at 0.3387 0.0163 0.0227
Ge ×2 at 0.1182 0.3954 0.0731
Ge ×2 at 0.6589 0.3572 0.9924
Ge ×2 at 0.8465 0.6177 0.8150
Ge ×2 at 0.3062 0.6273 0.8819
Ge ×2 at 0.4908 0.3638 0.6863
N ×2 at 0.7652 0.8563 0.8005
N ×2 at 0.5534 0.1324 0.9730
N ×2 at 0.3206 0.8728 0.8671
N ×2 at 0.1289 0.1480 0.0480
N ×2 at 0.2966 0.5141 0.7214
N ×2 at 0.4463 0.1210 0.6736
N ×2 at 0.8833 0.3737 0.1337
N ×2 at 0.0803 0.5740 0.9409
N ×2 at 0.7082 0.4079 0.8250
N ×2 at 0.5081 0.5490 0.0203
Volume 248.5 Å³ per formula unit, formation energy 174 kJ/mol

Be3Zn4Si3SO12
Space group P-43n (No. 218), 46 atoms in the conventional cell
Cell: a = 8.091 Å
Be ×6 at 0.5000 0.7500 0.0000
Zn ×8 at 0.6670 0.6670 0.6670
Si ×6 at 0.5000 0.0000 0.2500
S ×2 at 0.0000 0.0000 0.0000
O ×24 at 0.3619 0.6379 0.0934
Volume 264.8 Å³ per formula unit, formation energy -5974 kJ/mol
Same arrangement of atoms: Na4Ga3Si3ClO12, Na4Al3Ge3ClO12, Li4Al3Ge3ClO12, Li4Al3Ge3BrO12

RbAsO2
Space group Pbcm (No. 57), 16 atoms in the conventional cell
Cell: a = 7.274 Å, b = 7.732 Å, c = 5.431 Å
Rb ×4 at 0.8625 0.8986 0.7500
As ×4 at 0.3554 0.8645 0.7500
O ×4 at 0.7654 0.2500 0.0000
O ×4 at 0.2290 0.0467 0.7500
Volume 76.4 Å³ per formula unit, formation energy -670 kJ/mol

Fe2TiO5
Space group P1 (No. 1), 32 atoms in the conventional cell
Cell: a = 5.217 Å, b = 7.413 Å, c = 9.914 Å, α = 89.82 °, β = 89.74 °, γ = 69.78 °
Ti ×1 at 0.7986 0.9321 0.0602
Ti ×1 at 0.7004 0.5673 0.5621
Ti ×1 at 0.3004 0.4340 0.0616
Ti ×1 at 0.2815 0.0933 0.2544
Fe ×1 at 0.7190 0.9061 0.7482
Fe ×1 at 0.7937 0.9308 0.4404
Fe ×1 at 0.7054 0.5690 0.9325
Fe ×1 at 0.7821 0.5944 0.2529
Fe ×1 at 0.2123 0.4045 0.7511
Fe ×1 at 0.2922 0.4310 0.4377
Fe ×1 at 0.2051 0.0685 0.5667
Fe ×1 at 0.2094 0.0694 0.9313
O ×1 at 0.5351 0.8400 0.5703
O ×1 at 0.5439 0.8468 0.9352
O ×1 at 0.6290 0.8840 0.2430
O ×1 at 0.9257 0.9769 0.6155
O ×1 at 0.9276 0.9732 0.8873
O ×1 at 0.5733 0.5243 0.3862
O ×1 at 0.5674 0.5204 0.1176
O ×1 at 0.8531 0.6186 0.7475
O ×1 at 0.9753 0.6589 0.0783
O ×1 at 0.9606 0.6538 0.4230
O ×1 at 0.0326 0.3493 0.5715
O ×1 at 0.0403 0.3480 0.9328
O ×1 at 0.1412 0.3727 0.2439
O ×1 at 0.4361 0.4769 0.6189
O ×1 at 0.4217 0.4766 0.8863
O ×1 at 0.0758 0.0246 0.3782
O ×1 at 0.0679 0.0248 0.1187
O ×1 at 0.3575 0.1184 0.7495
O ×1 at 0.4631 0.1540 0.4222
O ×1 at 0.4728 0.1573 0.0749
Volume 89.9 Å³ per formula unit, formation energy -1755 kJ/mol

Tl3FeF6
Space group Fm-3m (No. 225), 40 atoms in the conventional cell
Cell: a = 9.009 Å
Tl ×8 at 0.2500 0.7500 0.2500
Tl ×4 at 0.0000 0.5000 0.5000
Fe ×4 at 0.0000 0.0000 0.5000
F ×24 at 0.7137 0.0000 0.0000
Volume 182.8 Å³ per formula unit, formation energy -2002 kJ/mol
Same arrangement of atoms: Ag3VF6

LiSrLa3FeO8
Space group Amm2 (No. 38), 28 atoms in the conventional cell
Cell: a = 5.284 Å, b = 5.283 Å, c = 12.939 Å
Sr ×2 at 0.0000 0.5000 0.6405
Li ×2 at 0.5000 0.5000 0.5117
La ×2 at 0.5000 0.5000 0.8581
La ×2 at 0.5000 0.0000 0.6386
La ×2 at 0.0000 0.0000 0.8620
Fe ×2 at 0.0000 0.5000 0.9997
O ×2 at 0.5000 0.5000 0.6773
O ×2 at 0.0000 0.5000 0.8316
O ×2 at 0.5000 0.0000 0.8193
O ×2 at 0.0000 0.0000 0.6742
O ×8 at 0.7562 0.7410 0.9970
Volume 180.6 Å³ per formula unit, formation energy -4146 kJ/mol
Back to the page.
3.LATIN(c).II DOMINICA Training assistance
Preparation of training course on cultural heritage
US$ 15,000 requested US$ 15,000 recommended for approval
The Bureau may wish to examine the report of the Secretariat at the time of its twenty-third extraordinary session and take decisions thereupon.

-- simulation data --
'''
Relaxed crystal structures (computed, ±0.05 eV per atom)

Ba4CaCu2V4F28
Space group C2 (No. 5), 78 atoms in the conventional cell
Cell: a = 13.783 Å, b = 5.311 Å, c = 14.757 Å, β = 92.26 °
Ba ×4 at 0.8144 0.9452 0.1282; neighbours 12 F at 2.57–3.51 Å
Ba ×4 at 0.8138 0.0731 0.6286; neighbours 12 F at 2.66–3.24 Å
Ca ×2 at 0.5000 0.0794 0.5000; neighbours 8 F at 2.28–2.51 Å
V ×4 at 0.8764 0.0224 0.3762; neighbours 6 F at 1.89–1.97 Å
V ×4 at 0.8787 0.9743 0.8717; neighbours 6 F at 1.74–1.92 Å
Cu ×4 at 0.9925 0.4986 0.2463; neighbours 4 F at 1.83–1.99 Å
F ×4 at 0.8686 0.2699 0.7973; neighbours 1 V at 1.92 Å, 2 Ba at 2.78–2.94 Å
F ×4 at 0.6224 0.7977 0.5405; neighbours 1 V at 1.91 Å, 1 Ca at 2.32 Å, 2 Ba at 2.93–3.24 Å
F ×4 at 0.6400 0.1922 0.0632; neighbours 1 V at 1.80 Å, 2 Ba at 2.87–3.21 Å
F ×4 at 0.5877 0.7006 0.7347; neighbours 1 Cu at 1.96 Å, 1 V at 1.97 Å, 1 Ba at 2.75 Å
F ×4 at 0.6602 0.3009 0.5235; neighbours 1 V at 1.97 Å, 1 Ca at 2.51 Å, 2 Ba at 2.71–2.84 Å
F ×4 at 0.9937 0.9304 0.5941; neighbours 1 V at 1.89 Å, 1 Ca at 2.33 Å, 1 Ba at 2.66 Å
F ×4 at 0.9518 0.4385 0.6369; neighbours 1 Cu at 1.89 Å, 1 Ca at 2.28 Å, 1 Ba at 2.72 Å
F ×4 at 0.5695 0.0673 0.8628; neighbours 1 Cu at 1.83 Å, 1 Ba at 2.57 Å
F ×4 at 0.5032 0.5580 0.0938; neighbours 1 V at 1.74 Å, 1 Ba at 2.74 Å
F ×4 at 0.8198 0.1520 0.9631; neighbours 1 V at 1.86 Å, 2 Ba at 2.68–2.73 Å
F ×4 at 0.7557 0.5903 0.6520; neighbours 1 V at 1.89 Å, 3 Ba at 2.71–3.51 Å
F ×4 at 0.7581 0.9159 0.8181; neighbours 1 V at 1.84 Å, 3 Ba at 2.82–3.10 Å
F ×4 at 0.6413 0.2343 0.7002; neighbours 1 V at 1.91 Å, 2 Ba at 2.78–2.81 Å
F ×4 at 0.5745 0.3027 0.2316; neighbours 1 V at 1.91 Å, 1 Cu at 1.99 Å, 1 Ba at 2.90 Å
Volume 539.7 Å³ per formula unit, formation energy −130.42 eV per formula unit

RbHSO4
Space group Pc (No. 7), 56 atoms in the conventional cell
Cell: a = 14.100 Å, b = 4.587 Å, c = 14.587 Å, β = 121.00 °
Rb ×2 at 0.2837 0.5804 0.8727; neighbours 10 O at 2.87–3.23 Å
Rb ×2 at 0.0343 0.1517 0.9504; neighbours 10 O at 2.90–3.46 Å
Rb ×2 at 0.7883 0.5928 0.6235; neighbours 10 O at 2.87–3.15 Å
Rb ×2 at 0.5345 0.0168 0.7008; neighbours 10 O at 2.89–3.34 Å
H ×2 at 0.2887 0.0302 0.6811; neighbours 1 O at 1.00 Å
H ×2 at 0.5318 0.5726 0.8959; neighbours 1 O at 1.00 Å
H ×2 at 0.0380 0.5988 0.1359; neighbours 1 O at 0.99 Å
H ×2 at 0.7778 0.9747 0.9262; neighbours 1 O at 1.00 Å
S ×2 at 0.2821 0.5413 0.1168; neighbours 4 O at 1.45–1.57 Å
S ×2 at 0.5378 0.0073 0.9583; neighbours 4 O at 1.45–1.58 Å
S ×2 at 0.0358 0.0199 0.7144; neighbours 4 O at 1.45–1.58 Å
S ×2 at 0.7866 0.5504 0.8682; neighbours 4 O at 1.45–1.57 Å
O ×2 at 0.3201 0.7722 0.2087; neighbours 1 H at 1.00 Å, 1 S at 1.57 Å, 2 Rb at 3.14–3.23 Å
O ×2 at 0.2433 0.2960 0.1528; neighbours 1 S at 1.46 Å, 2 Rb at 2.98–3.01 Å
O ×2 at 0.1940 0.6708 0.0194; neighbours 1 S at 1.45 Å, 3 Rb at 2.94–3.07 Å
O ×2 at 0.3794 0.4715 0.1117; neighbours 1 S at 1.45 Å, 3 Rb at 2.93–3.06 Å
O ×2 at 0.9363 0.1063 0.7132; neighbours 1 S at 1.45 Å, 3 Rb at 2.87–3.00 Å
O ×2 at 0.0330 0.7188 0.6835; neighbours 1 S at 1.45 Å, 3 Rb at 3.15–3.46 Å
O ×2 at 0.1358 0.0939 0.8137; neighbours 1 S at 1.45 Å, 3 Rb at 2.87–3.01 Å
O ×2 at 0.0383 0.1910 0.6221; neighbours 1 H at 0.99 Å, 1 S at 1.58 Å, 1 Rb at 2.93 Å
O ×2 at 0.4942 0.7646 0.8692; neighbours 1 H at 1.00 Å, 1 S at 1.58 Å, 2 Rb at 3.02–3.11 Å
O ×2 at 0.5772 0.2403 0.9178; neighbours 1 S at 1.46 Å, 2 Rb at 3.04–3.08 Å
O ×2 at 0.6258 0.8802 0.0562; neighbours 1 S at 1.45 Å, 3 Rb at 2.93–3.12 Å
'''
* :
The threats indicated are listed in alphabetical order; their order does not constitute a classification according to the importance of their impact on the property.
Furthermore, they are presented irrespective of the type of threat faced by the property, i.e. with specific and proven imminent danger (“ascertained danger”) or with threats which could have deleterious effects on the property’s Outstanding Universal Value (“potential danger”).
** : All mission reports are not always available electronically.